[Request]
How many lines below contain "NdF3"?

[Material]
## Mixtures of solids and their lowest-energy products at 0 K (calculated, from a machine-learned potential)

GeSe + Ca = Ge + CaSe   -4.14 ± 0.12 eV
6 SnBr4 + 8 In = 2 In2Br3 + InBr3 + 3 InSn2Br5   -9.21 ± 0.7 eV
OsS2 + Dy2S3: no products of lower energy found
Ir2S3 + Ag2S = 2 Ag + 2 IrS2   -0.19 ± 0.3 eV
PdI2 + Pt: no products of lower energy found
SnCl4 + OsCl4: no products of lower energy found
Cs2S + Al2S3: no products of lower energy found
4 PtTe + 4 Ga2Te3 = PtGa + Ga7Te10 + 3 PtTe2   -1.38 ± 0.8 eV
CdTe + Bi: no products of lower energy found
PdTe2 + RuTe2: no products of lower energy found

---

EuCl2 + CrCl3: no products of lower energy found

2 EuBr3 + Dy ⟶ DyBr2 + 2 EuBr2
Formation energies (kJ/mol): EuBr3 -733.9; Dy 0.0; DyBr2 -564.4; EuBr2 -699.4.
ΔE = 1×(-564.4) + 2×(-699.4) − 2×(-733.9) − 1×(0.0) ≈ -495 ± 17 kJ/mol

CaSe + Dy2Se3: no products of lower energy found

EuI2 + Tl: no products of lower energy found

SiF4 + BiF3: no products of lower energy found

CaTe + Rb: no products of lower energy found

IrBr3 + TmBr3: no products of lower energy found

SrCl2 + 2 Rb ⟶ Sr + 2 RbCl
Formation energies (kJ/mol): SrCl2 -837; Rb 0; Sr 0; RbCl -436.
ΔE = 1×(0) + 2×(-436) − 1×(-837) − 2×(0) = -35 ± 10 kJ/mol

---

OsO2 + Th → Os + ThO2   -949 ± 8 kJ/mol
MnS + US3: no products of lower energy found
BaCl2 + SnCl2: no products of lower energy found
FeCl3 + Os: no products of lower energy found
PdBr2 + Co → Pd + CoBr2   -91 ± 8 kJ/mol
MgTe + Ru: no products of lower energy found

---

ZnBr2 + PBr5: no products of lower energy found

Ac2O3 + IrO2: no products of lower energy found

Sc2Te3 + Mg = MgTe + 2 ScTe
Formation energies (eV): Sc2Te3 -7.16; Mg 0.00; MgTe -2.15; ScTe -2.66.
ΔE = 1×(-2.15) + 2×(-2.66) − 1×(-7.16) − 1×(0.00) = -0.31 ± 0.2 eV

---

Sm2Se3 + PdSe: no products of lower energy found
Bi2Se3 + 6 Cs ⟶ 2 Bi + 3 Cs2Se   -233 ± 10 kcal/mol
Tb2Se3 + Cr: no products of lower energy found
HoF3 + Pr: no products of lower energy found
NiI2 + MnI2: no products of lower energy found
RuF3 + NdF3: no products of lower energy found

---

BeS + Ga: no products of lower energy found
RhCl3 + Lu ⟶ Rh + LuCl3   -644 ± 10 kJ/mol
CoBr2 + Tc: no products of lower energy found
EuCl2 + 2 AlCl3 ⟶ EuAl2Cl8   -28 ± 8 kJ/mol
ZrTe2 + Al2Te3: no products of lower energy found
CaO + Ta: no products of lower energy found

[Reply]
1